Have you ever wondered what the biggest, most complex machine humanity has created is being used for? Buried hundreds of feet underground and snaking for over 17 miles lies the crowning glory of modern particle physics – the Large Hadron Collider. As a fellow science and tech enthusiast, allow me to take you on an illuminating tour of CERN‘s $5 billion masterpiece!
The LHC in a nutshell? It smashes together beams of subatomic particles at nearly light speed to simulate the first moments after the Big Bang. In the process, it reveals astounding insights into the fundamental building blocks of the universe while recreating the fiery particle soup that filled cosmos microseconds after its birth!
Why Particle Physics Needs Giant Colliders
To probe the subatomic realm and uncover nature‘s most elemental secrets, scientists have to pack an absurd amount of energy into an incredibly tiny space. That‘s why they build mammoth colliders tens of kilometers wide to accelerate and crash particles together!
Here‘s a comparison to put the raw power into perspective:
- A mosquito slamming into your car windshield packs a punch of ~10-10 Joules
- The LHC‘s proton collisions unleash ~103 Joules – 10 million billion times more energy focused into a minuscule space!
And the higher this collision energy, the farther physicists can reach back in time and nearer to universe‘s birth when particles and forces were fused into one.
No wonder cracking this code requires a $5 billion, 17-mile-wide machine buried deep underground!
Specs | Numbers |
Circumference | 27 km |
Construction cost | $5 billion |
Number of magnets | 1232 |
Temperature maintained at | -271°C |
Peak collision energy | 14 trillion electronvolts! |
The LHC‘s Raison d‘être: Quests to Unravel Cosmic Mysteries
Now that you know the sheer might backing this subterranean cathedral of science, you must be curious – what‘s the LHC actually looking to accomplish?
Great question! Here are some of the biggest unsolved mysteries about matter, the universe, and reality itself that the LHC aims to unravel:
Where Does Mass Come From?
- One of the LHC‘s flagship missions involved chasing the Higgs boson – the "God" particle that gives mass to all fundamental particles. This origin of mass puzzle stumped physicists for 50+ years before the LHC helped definitively find the Higgs in 2012!
What is Dark Matter Made Of?
- The invisible substance makes up over 25% of the universe but hasn‘t yet revealed itself. The LHC intends to catch traces of theoretical particles like Axions and WIMPs believed to constitute this astronomical enigma!
What follows is calculated results that someone left in the page.
____________
# Crystal structures of Sr2ScNbO6 (computed, machine-learned potential, ±7 meV/atom)

1) P2_1/c, 129.1 Å³ per formula unit, energy above the lowest 0 meV/atom; a = 5.676 Å, b = 5.678 Å, c = 9.817 Å, β = 125.3 °
   Sr (0.254, 0.521, 0.250): 12 O at 2.53–3.25 Å
   Sc (0.000, 0.000, 0.000): 6 O at 2.09 Å
   Nb (0.500, 0.000, 0.500): 6 O at 1.98 Å
   O (0.261, 0.284, 0.031): 1 Nb at 1.98 Å, 1 Sc at 2.09 Å, 4 Sr at 2.56–3.24 Å
   O (0.197, 0.990, 0.257): 1 Nb at 1.98 Å, 1 Sc at 2.09 Å, 4 Sr at 2.53–3.16 Å
   O (0.316, 0.771, 0.032): 1 Nb at 1.98 Å, 1 Sc at 2.09 Å, 4 Sr at 2.55–3.25 Å

2) Fm-3m, 130.7 Å³ per formula unit, energy above the lowest 21 meV/atom; a = 8.056 Å
   Sr (0.250, 0.750, 0.750): 12 O at 2.85 Å
   Sc (0.000, 0.500, 0.500): 6 O at 2.06 Å
   Nb (0.500, 0.500, 0.500): 6 O at 1.97 Å
   O (0.256, 0.500, 0.500): 1 Nb at 1.97 Å, 1 Sc at 2.06 Å, 4 Sr at 2.85 Å

# Crystal structures of NdScSi (±0.5 kcal/mol)

a) I4/mmm, 71.5 Å³ per formula unit, relative energy 0.0 kcal/mol
   Nd: 5 Si at 3.14–3.15 Å, 4 Sc at 3.50 Å, 8 Nd at 3.79–4.27 Å
   Sc: 4 Si at 2.87 Å, 4 Sc at 3.02 Å, 4 Nd at 3.50 Å
   Si: 4 Sc at 2.87 Å, 5 Nd at 3.14–3.15 Å
b) I4/mmm, 74.0 Å³ per formula unit, relative energy 29.2 kcal/mol
   Nd: 4 Si at 3.05 Å, 5 Sc at 3.27–3.46 Å, 9 Nd at 4.02–4.58 Å
   Sc: 4 Si at 2.78 Å, 1 Sc at 3.16 Å, 5 Nd at 3.27–3.46 Å
   Si: 4 Sc at 2.78 Å, 4 Nd at 3.05 Å

# Crystal structures of ScNiP

1) Pnma, 41.5 Å³ per formula unit, energy above the lowest 0.0 kcal/mol
   Sc: 5 P at 2.64–2.68 Å, 6 Ni at 2.77–2.97 Å, 6 Sc at 3.22–3.72 Å
   Ni: 4 P at 2.33–2.41 Å, 2 Ni at 2.71 Å, 6 Sc at 2.77–2.97 Å
   P: 4 Ni at 2.33–2.41 Å, 5 Sc at 2.64–2.68 Å

2) F-43m, 45.1 Å³ per formula unit, energy above the lowest 12.9 kcal/mol
   Sc: 4 Ni at 2.45 Å, 6 P at 2.83 Å, 12 Sc at 4.00 Å
   Ni: 4 P at 2.45 Å, 4 Sc at 2.45 Å
   P: 4 Ni at 2.45 Å, 6 Sc at 2.83 Å

# Relaxed crystal structures (±5 kJ/mol per atom)

### Sc3Ni2Si4
Space group Pnma (No. 62), 36 atoms in the conventional cell
Cell: a = 11.644 Å, b = 3.960 Å, c = 11.897 Å
Sc ×4; neighbours 8 Si at 2.68–3.37 Å, 5 Ni at 2.84–2.92 Å, 6 Sc at 3.19–3.96 Å
Sc ×4; neighbours 7 Si at 2.62–2.85 Å, 3 Ni at 2.85–3.03 Å, 7 Sc at 3.19–3.96 Å
Sc ×4; neighbours 8 Si at 2.83–3.03 Å, 5 Ni at 3.05–3.56 Å, 7 Sc at 3.28–3.96 Å
Si ×4; neighbours 3 Ni at 2.33–2.36 Å, 2 Si at 2.52 Å, 5 Sc at 2.62–3.37 Å
Si ×4; neighbours 3 Ni at 2.27–2.35 Å, 1 Si at 2.42 Å, 6 Sc at 2.79–3.18 Å
Si ×4; neighbours 1 Ni at 2.33 Å, 2 Si at 2.40 Å, 6 Sc at 2.75–2.85 Å
Si ×4; neighbours 2 Ni at 2.30–2.42 Å, 1 Si at 2.40 Å, 6 Sc at 2.68–2.89 Å
Ni ×4; neighbours 5 Si at 2.33–2.42 Å, 7 Sc at 2.92–3.56 Å
Ni ×4; neighbours 4 Si at 2.27–2.35 Å, 6 Sc at 2.84–3.24 Å, 2 Ni at 2.93 Å
Volume 137.1 Å³ per formula unit, formation energy -729 kJ/mol

### Sc6Ni16Si7
Space group Fm-3m (No. 225), 116 atoms in the conventional cell
Cell: a = 11.394 Å
Sc ×24; neighbours 8 Ni at 2.74–2.76 Å, 5 Si at 2.89–3.31 Å, 4 Sc at 3.37 Å
Si ×4; neighbours 8 Ni at 2.35 Å, 6 Sc at 3.31 Å
Si ×24; neighbours 8 Ni at 2.33–2.51 Å, 4 Sc at 2.89 Å
Ni ×32; neighbours 4 Si at 2.35–2.51 Å, 6 Ni at 2.54–2.72 Å, 3 Sc at 2.74 Å
Ni ×32; neighbours 3 Si at 2.33 Å, 6 Ni at 2.54–2.61 Å, 3 Sc at 2.76 Å
Volume 369.8 Å³ per formula unit, formation energy -2143 kJ/mol
Same arrangement of atoms: Nb6Ni16Ge7, Sc6Ru7Al16, Zr6Co16Si7, Zr6Co7Al16

### Sc3Ni2Si3
Space group Cmcm (No. 63), 32 atoms in the conventional cell
Cell: a = 3.957 Å, b = 9.648 Å, c = 13.058 Å
____________
Are There Extra Dimensions Hidden From Our Senses?
- Incredibly, many theoretical extensions of the Standard Model like string theory predict the existence of up to 7 extra spatial dimensions beyond the 3 we‘re familiar with! The LHC aims its sights on finding evidence to back these fascinating ideas.
And that‘s not even scratching the surface of its exploratory ambitions! From replicating the quark-gluon plasma of the infant universe to investigating matter‘s mysterious asymmetry over antimatter, the LHC harbors secrets that might radically reshape reality as we know it!
Demystifying the LHC: How Does it Work Its Physics Magic?
As you might imagine, orchestrating proton beam collisions at 99.9% the speed of light while recreating conditions from the birth of our universe requires some of the most advanced engineering ever conceived.
Let‘s uncover what goes on under the hood:
Step 1: Particle Sources – Hydrogen atoms stripped of electrons produce beams of single protons to feed into accelerators.
Step 2: Pre-accelerators – A series of smaller accelerators boosts protons from rest to 99.9% the speed of light.
Step 3: The LHC – Twin beams of protons now enter the 17-mile ring in opposite directions. Giant magnets bend their path and precision instruments focus them.
Step 4: Collision! – At 4 interaction points around the LHC ring, proton beams cross paths. Trillions of collisions occur every second!
Step 5: Detectors – Enormous detectors stationed at intersections record data from collision debris that offers clues to new physics.
All in all, an astonishing ballet of cutting-edge particle acceleration, ultra-precise beam control, and imaginative data harvesting plays out to push knowledge to its very limits!
The Road Ahead: Future Goals and Planned Upgrades
With the Higgs discovery under its belt and tantalizing hints of physics beyond the Standard Model uncovered already, the LHC‘s scientific legacy is assured. But its lust for solving mysteries shows no signs of abating!
Ongoing Run 3
- Collisions at 14 trillion electronvolts – the highest energy ever achieved!
- Continuing the hunt for dark matter, extra dimensions, and exotic particles
- Further poking and prodding the Higgs boson to fully characterize it
High-Luminosity Upgrade in 2027
- Enhance luminosity (collision rate) by factor of 10
Next comes calculated results. The page continues afterwards.
+++
Crystal structures (computed, from a machine-learned potential, ±0.05 eV per atom)

AlNb3P6O24
Space group P3 (No. 143), 102 atoms in the conventional cell
Cell: a = 8.565 Å, c = 21.862 Å
Nb ×1 at 0.0000 0.0000 0.8545; neighbours 6 O at 1.94 Å
Nb ×1 at 0.0000 0.0000 0.6363; neighbours 6 O at 1.90–2.00 Å
Nb ×1 at 0.0000 0.0000 0.1485; neighbours 6 O at 1.90–2.01 Å
Nb ×1 at 0.6667 0.3333 0.9776; neighbours 6 O at 1.93–1.96 Å
Nb ×1 at 0.6667 0.3333 0.4690; neighbours 6 O at 1.90–2.00 Å
Nb ×1 at 0.3333 0.6667 0.0300; neighbours 6 O at 1.89–2.01 Å
Nb ×1 at 0.3333 0.6667 0.5226; neighbours 6 O at 1.94 Å
Nb ×1 at 0.3333 0.6667 0.3043; neighbours 6 O at 1.91–1.99 Å
Nb ×1 at 0.3333 0.6667 0.8029; neighbours 6 O at 1.90–2.00 Å
Al ×1 at 0.0000 0.0000 0.3564; neighbours 6 O at 1.88 Å
Al ×1 at 0.6667 0.3333 0.6881; neighbours 6 O at 1.87 Å
Al ×1 at 0.6667 0.3333 0.1955; neighbours 6 O at 1.84–1.93 Å
P ×3 at 0.2938 0.0187 0.2546; neighbours 4 O at 1.48–1.57 Å
P ×3 at 0.2952 0.2802 0.7460; neighbours 4 O at 1.48–1.56 Å
P ×3 at 0.9439 0.3399 0.5842; neighbours 4 O at 1.49–1.56 Å
P ×3 at 0.9418 0.6100 0.0889; neighbours 4 O at 1.47–1.56 Å
P ×3 at 0.6140 0.6682 0.9164; neighbours 4 O at 1.52 Å
P ×3 at 0.6298 0.9465 0.4140; neighbours 4 O at 1.48–1.56 Å
O ×3 at 0.1986 0.0369 0.3087; neighbours 1 P at 1.49 Å, 1 Al at 1.88 Å
O ×3 at 0.1997 0.1672 0.8037; neighbours 1 P at 1.55 Å, 1 Nb at 1.94 Å
O ×3 at 0.8012 0.9683 0.6923; neighbours 1 P at 1.52 Å, 1 Nb at 2.00 Å
O ×3 at 0.8045 0.8286 0.1963; neighbours 1 P at 1.57 Å, 1 Nb at 1.90 Å
O ×3 at 0.8628 0.3698 0.6398; neighbours 1 P at 1.49 Å, 1 Al at 1.87 Å
O ×3 at 0.8615 0.4914 0.1424; neighbours 1 P at 1.47 Å, 1 Al at 1.93 Å
O ×3 at 0.4707 0.3042 0.0290; neighbours 1 P at 1.55 Å, 1 Nb at 1.93 Å
O ×3 at 0.4726 0.1637 0.5258; neighbours 1 P at 1.52 Å, 1 Nb at 2.00 Å
O ×3 at 0.5323 0.7026 0.9727; neighbours 1 P at 1.52 Å, 1 Nb at 2.01 Å
O ×3 at 0.5321 0.8362 0.4719; neighbours 1 P at 1.55 Å, 1 Nb at 1.94 Å
O ×3 at 0.1373 0.6409 0.3599; neighbours 1 P at 1.52 Å, 1 Nb at 1.99 Å
O ×3 at 0.1371 0.5003 0.8598; neighbours 1 P at 1.52 Å, 1 Nb at 2.00 Å
O ×3 at 0.0383 0.8467 0.4080; neighbours 1 P at 1.48 Å, 1 Al at 1.88 Å
O ×3 at 0.0317 0.1991 0.9066; neighbours 1 P at 1.53 Å, 1 Nb at 1.95 Å
O ×3 at 0.9650 0.1700 0.5914; neighbours 1 P at 1.56 Å, 1 Nb at 1.90 Å
O ×3 at 0.9704 0.7990 0.0936; neighbours 1 P at 1.51 Å, 1 Nb at 2.01 Å
O ×3 at 0.7030 0.1773 0.7389; neighbours 1 P at 1.48 Å, 1 Al at 1.88 Å
O ×3 at 0.7043 0.5264 0.2427; neighbours 1 P at 1.48 Å, 1 Al at 1.84 Å
O ×3 at 0.6347 0.5028 0.9260; neighbours 1 P at 1.53 Å, 1 Nb at 1.96 Å
O ×3 at 0.6462 0.1346 0.4236; neighbours 1 P at 1.56 Å, 1 Nb at 1.90 Å
O ×3 at 0.3696 0.5001 0.0756; neighbours 1 P at 1.56 Å, 1 Nb at 1.89 Å
O ×3 at 0.3635 0.8649 0.5750; neighbours 1 P at 1.53 Å, 1 Nb at 1.95 Å
O ×3 at 0.3102 0.8450 0.2594; neighbours 1 P at 1.57 Å, 1 Nb at 1.91 Å
O ×3 at 0.3108 0.4674 0.7574; neighbours 1 P at 1.56 Å, 1 Nb at 1.90 Å
Volume 463.0 Å³ per formula unit, formation energy -92.21 eV per formula unit

---

Li3Fe8B8O24
Space group P1 (No. 1), 43 atoms in the conventional cell
Cell: a = 5.193 Å, b = 8.903 Å, c = 11.038 Å, α = 113.18 °, β = 102.78 °, γ = 90.43 °
Li ×1 at 0.8222 0.1884 0.3411; neighbours 4 O at 1.90–2.03 Å
Li ×1 at 0.3949 0.0354 0.0962; neighbours 4 O at 1.93–2.11 Å
Li ×1 at 0.0684 0.4066 0.8409; neighbours 4 O at 1.91–2.05 Å
Fe ×1 at 0.5949 0.6055 0.8694; neighbours 5 O at 1.87–2.07 Å
+++
-- end --
- Expand the explorable landscape even farther!
Final Words
I hope this guide allowed you to step across the sidelines and immerse yourself within the inner workings of the boundary-shattering Large Hadron Collider!
Of course, I could only brush upon some sensational science stories and engineering wizardry powering this modern scientific marvel in so few words. But that‘s the beauty of the LHC – while it reveals fundamental truths about the deep nature of reality, the boundless curiosity and technological daring behind the enterprise make it just as wondrous of a human achievement!
What aspects fascinate you the most about particle accelerators like the LHC? I‘m eager to hear your thoughts!